
Since the lives of the Beatles is widely known and the information about them is easy to access a hold of
to learn more about them, I'm only going to do a very simple route regarding them and their existance on this site.
John Winston Ono Lennon October 9, 1940 Liverpool,
England- December 8, 1980 New York City, New York
father of Julian (with Cynthia) and Sean (with Yoko). Stepfather to Kyoko
James Paul McCartney June 18, 1942 Liverpool,
father to Mary, Stella, James (with Linda), and Beatrice (with Heather). Adopted stepdaughter Heather as his own
George Harrison February 25, 1943 Liverpool,
England- November 29, 2001 Los Angeles, California
father to Dhani (with Olivia)
Richard Starkey July 7, 1940 Liverpool, England
father to Zak, Jason, and Lee (with Maureen). Stepfather to Francesca and Gianni
Melville See, Jr. April 19, 1938 Albany, New York- March 19,
2000 Tucson, Arizona Born to Joseph Melville and Matilda Pilger in Albany and grew up in Scarsdale, New York. Attended Princeton University, where
he played football varsity. He was good friends with Linda Eastman. He moved to Arizona to
study geology at University
of Arizona in 1960 and Linda soon moved
there. After Linda's mother died in 1962, Mel and Linda got together and Linda became pregnant. They married on June 18, 1962 and
their daughter Heather Louise was born on December 31, 1962. Mel moved to Africa the
following year, hoping that Linda and Heather would follow; however Linda filed for divorce, which became final in June of
1965. Mel was an anthropologist, an ethnographer who photographed, filmed and wrote about different cultures, especially the
pre-Columbian art. In the 1980s, Heather and Mel reunited and she moved in with him in Arizona, Heather
soon developed her father's taste in culture arts that have inspired her pottery and house ware designs. After Linda's death
in April of 1998, Heather phoned Mel with the news, he was devastated by her death. On March 19, 2000, Mel
committed suicide. He was survived by Heather and his companion, Beverly Wilk.
Anthony Cox
Musician, film producer, and art promoter, he met Yoko Ono in Japan, marrying her in 1962 but her first marriage to
Toshi Ichiyangi wasn’t finalized so it was annulled until 1963 when they remarried again after her divorce was finalized.
Their daughter, Kyoko Chan, was born on August
8, 1963 in Japan. Tony
worked as Yoko’s pubilist, promoting her and moving to New York and
then to London in
1966. In 1969, after Yoko had gotten together with John Lennon, they divorced with a custody battle over Kyoko who Tony had
done the most parenting while Yoko worked. In 1971, Tony took Kyoko and disappeared with his new wife Melinda. They had joined
the “Church of the Living World” cult for some years, changing Kyoko’s name to Rosemary. In 1990s with Tony’s
consent as Kyoko was now an adult, she reunited with her mother.
Count Augusto
Gregorini March 17, 1938 Rome, Italy-
November 22, 2017 Rome, Italy A successful business man, met Barbara Goldbach, a fledging model, in
the plane and they were married in 1966. They had Francesca in 1967 and Gianni in 1971. Barbara and Augusto were divorced
in 1977 and shared custody of the children, even sleeping at one's houses while in town (in separate bedrooms). He attended
his ex-wife's wedding to Ringo Starr in 1981. Augusto passed away on November 22, 2017 with Barbara and the children
attending (Ringo was on tour).
Bruce Arthur Blakeman October 2, 1955, New York
A successful lawyer for financing and real
estate who ran for a seat as a Senator; born to Robert Blakeman with a brother, Brad. Met Nancy Shevell while studying at
Arizona State University before getting married in 1984. They had a son, Arlen Walters, in 1992. In 2007, Bruce and Nancy
separated before divorcing in 2009. Bruce was involved with Dr. Gervaise Gerstner before marrying lawyer Segal Magori
in May of 2015.

Powell Lennon Charles September 10, 1939 Blackpool, England- April 1, 2015 Mallorca, Spain
Born to Charles
and Lillian Powell. After her father's death, Cynthia was enrolled to Liverpool College of Art where she met John in 1957.
By the fall of 1958, John and Cynthia were a couple- inseparable and Cynthia was in the audience for the Beatles early performances
as well as their rehearsals. In 1960 through 1962, the Beatles made annual trips to Hamburg, Germany with John writing to
Cynthia on a daily basis. In the summer of 1962, Cynthia discovered that she was pregnant and on August 23rd, John and Cynthia
were married. John's marriage was kept a secret from the public as well later with the birth of Julian when the Beatles were
becoming more successful. However the secret was out in late 1963. With John spending more time in London, the family moved
there and eventually to Weybridge in Surrey in 1964 until 1968 when John and Cynthia divorced. Cynthia remarried in 1970 to
Roberto Bassanini and started her run with the restuarant business. In 1973, Cynthia and Roberto were divorced and she enjoyed
her life away from the public eye, raising Julian. In 1976, Cynthia remarried to John Twist and moved to Wales, until their
divorce in 1982. In the 1980s, Cynthia created her own brand of perfume 'Woman', television journalism, holding her own art
exhibitions, and a regular guest for Beatles' conventions. In 2002, Cynthia remarried to Noel Charles and lives in Spain while
very close to Julian. Sadly, on March 10, 2013, Noel died in his sleep after battling cancer for two years. In early 2015,
Cynthia was diagnosed with cancer but it was too late- she died on the morning of April 1, 2015 at home with Julian at her
Cox Starkey Tigrett August 4, 1946 Liverpool, England- December 30, 1994 Seattle, Washington
Maureen was born
to Joseph and Florence Cox. At the age of 15, Maureen quit school to work as a hairdresser and was a regular at the Cavern
club where the Beatles and Rory Storm & the Hurricanes played. At the age of 16, Maureen and Ringo started to date and
tried to keep their romance a secret from jealous Beatles' fans. Ringo and the Beatles started to become more famous and whenever
they would get a day off, Ringo would spend his time with her. In 1963, without her parents' knowledge, Maureen went on holiday
with Ringo to Greece. In 1964, Maureen traveled to London to aide Ringo who was recovering from tonsils and moved in with
him. On February 11, 1965, Maureen and Ringo were married and later that same year moved to Surrey, nearby the Lennons' home.
After the Beatles' breakup and birth of their third child, Lee, the marriage started to fall apart. Ringo started to drink
alcohol heavily and often traveled to California while Maureen had a brief affair with George Harrison. In 1975, Ringo and
Maureen divorced and she became involved with Isaac Tigrett, helping him with collecting memorabilia for his Hard Rock Cafe
chain and spending time traveling by the Tigrett Family train with homes in Tennessee, California, and England. In 1987, Maureen
gave birth to Augusta and in 1989, married Isaac. In April of 1994, Maureen collapsed during the opening of House of Blues
and was diagnosed with leukemia. On December 30, 1994, Maureen died with her children, Isaac, and Ringo at her side.
Louise Eastman McCartney September 24, 1941 Scarsdale, New York- April 17, 1998 Tucson, Arizona
Linda was born
to Lee and Louise Eastman. After her mother's death in 1962, Linda married her friend, Mel See, and had her daughter Heather
later that year while attending college. After when she separated from Mel, Linda and Heather moved to New York where she
worked as a photographer for 'Town & Country' magazine. In 1967, Linda sent her photography portfolio to Brian Epstein,
determined to photograph the Beatles, who she was a fan of. She was invited to photograph them by Brian for the release of
"Sgt. Pepper's Lonely Hearts Club Band" at his home; she first met Paul a few days prior to the event at Bag O'Nails club.
Linda traveled back to New York until the following year when John and Paul came over to promote their business venture, Apple.
Paul and Linda reconnected however he was engaged to Jane Asher. A few months later, Paul and Jane broke up and he invited
Linda to England. They married on March 12, 1969 and Mary was born the same year. After the Beatles broke up, the family went
to Scotland where Paul suffered from depression- Linda encouraged him to a positive track to continue on with his music career;
Paul enlisted Linda as a member of his band which became Wings in 1971, the same year Stella was born. During the 1970s, Wings
was a successful band despite the negative press and fans' attitude against Linda and her lack of playing the keyboards and
fashion style. By 1981, after Paul's bust on a drug charge in Japan, Wings disbanded; the McCartneys settled down after many
years of touring although Paul continued with his music while Linda resumed her photography and became a dedicated animal
activist- releasing vegetarian cookbooks and frozen meals. From 1989-1993, Paul and Linda toured with a new band and in 1995,
Linda was diagnosed with breast cancer- her public appearances became far and few in between yet she continued with her projects.
However, in 1998, Linda's health took a turn for a worse when the cancer spread to her liver. On April 17, 1998, Linda died
with Paul and her children at her side.
Ono Lennon February 18, 1933 Tokyo, Japan
Yoko was born to
Eisuke and Isako Ono; however Eisuke was in the United States and didn't meet his daughter until she was three years old.
Yoko was a young child during World War II, protecting her younger siblings and being primarily raised by nannies. As a young
adult, Yoko lived in New York and in 1957, against her parents' wishes, married Toshi Ichiyangi. In 1962, after being friends
for many years, Yoko married Tony Cox however the marriage was invalid as she was still married to Toshi; when the divorce
became final, Yoko and Tony legally married. The following year, Kyoko was born- however she was determined to make a name
for herself as an artist. In 1965, the family moved to London and in 1966, met John Lennon when he visited the Gallery before
the official opening. In 1968, John and Yoko were in love and established themselves as partners for art, music, films, and
protesting for peace. After the Beatles' breakup and their marriage, Kyoko was kidnapped by her father. While looking for
Kyoko, John and Yoko moved to New York in 1971. In 1973, they separated; Yoko remained in New York while John spend most of
his time in California. In 1975, they reunited and welcomed Sean that year. On December 8, 1980, John was murdered outside
their home with Yoko there. Yoko continues her work as an artist and musician, as well as marketing John's name and music.
Trinidad Arias Harrison May 18, 1948 Mexico City, Mexico
Olivia was born
to Zeke and Mary Louise Arias. The family moved to California and in 1974, Olivia was working at a record company where she
(numbers from a calculation from elsewhere)
=====
## Crystal structures (computed, ±0.03 eV per atom)

CdMoTeO6
Space group P-42_1m (No. 113), 18 atoms in the conventional cell
Cell: a = 5.255 Å, c = 9.006 Å
Cd ×2 at 0.5000 0.5000 0.5000; neighbours 4 O at 2.21 Å
Te ×2 at 0.0000 0.5000 0.7588; neighbours 4 O at 1.88–2.13 Å
Mo ×2 at 0.0000 0.5000 0.1857; neighbours 4 O at 1.71–1.87 Å
O ×4 at 0.1810 0.6810 0.0688; neighbours 1 Mo at 1.71 Å
O ×4 at 0.6942 0.1942 0.3751; neighbours 1 Te at 1.88 Å, 2 Cd at 2.21 Å
O ×4 at 0.2806 0.7806 0.7132; neighbours 1 Mo at 1.87 Å, 1 Te at 2.13 Å
Volume 124.4 Å³ per formula unit, formation energy -14.66 eV per formula unit

---

Cd2MoWO8
Space group I-4 (No. 82), 24 atoms in the conventional cell
Cell: a = 5.149 Å, c = 11.082 Å
Cd ×2 at 0.5000 0.0000 0.2500; neighbours 8 O at 2.38–2.40 Å
Cd ×2 at 0.0000 0.0000 0.0000; neighbours 8 O at 2.37–2.41 Å
Mo ×2 at 0.5000 0.5000 0.0000; neighbours 4 O at 1.78 Å
W ×2 at 0.0000 0.5000 0.2500; neighbours 8 O at 1.79–2.81 Å
O ×8 at 0.8425 0.7459 0.1623; neighbours 1 W at 1.79 Å, 2 Cd at 2.37–2.40 Å
O ×8 at 0.7581 0.8417 0.4124; neighbours 1 Mo at 1.78 Å, 2 Cd at 2.38–2.41 Å, 1 W at 2.81 Å
Volume 146.9 Å³ per formula unit, formation energy -23.16 eV per formula unit
=====
met George- she accompanied him on his tour of America. They fell in love and a year after George's divorce from Pattie Boyd
was final, George and Olivia were quietly married a month after Dhani was born. The Harrison family mostly stayed out of the
public eye as George continued with his music career. In 1990, after reading about the story in the papers, Olivia set out
to help the orphan Romanian children, launching Romanian Angel Appeal with help from Barbara, Linda, and Yoko. In 1998, George
revealed that he was battling throat cancer and successfully recovered but he was soon diagnoses with lung cancer. However
in 1999, an intruder broke into their home in Henley-on-Thames and stabbed George in the chest with a knife; Olivia managed
to stop the man by knocking him with a lamp. In 2001, the cancer spread to George's brain and on November 29, he passed away
with Olivia and Dhani at his side. Olivia took over George's projects for the Beatles' and his solo career.
Anne Mills McCartney January 12, 1968 Aldershot, England
Heather was born to Mark and Beatrice Mills.
When she was 13, Beatrice left home, leaving Heather in charge of the household- doing the cooking and cleaning while attending
school. A few years later, Heather was reunited with her mother and her father was arrested for fraud. In the 1980s, Heather
met Alfie Karmal, who convinced her to become a model. After the death of her mother in 1989, Heather and Alfie married; they
had a turbulant marriage and she had two ectopic pregnancies; by 1991, they were divorced. In 1993, Heather was crossing the
street and was knocked down by a police motorcycle- breaking her ribs, crushing her pelvis, and lost the lower part of her
left leg. Heather got herself a limb and commited herself to help amputees not to give up on their lives when they lose a
limb. In 1999, Heather met Paul McCartney at an awards ceremony. He supported her charities at first before their relationship
became romantic. In 2000, Paul and Heather announced that they were an item and very happy. They got married in 2002; the
following year, Beatrice was born. Heather accompanied Paul on his tours and supported his own charities of animal rights
and breast cancer. However, in 2006, Paul and Heather separated, filing for divorce that same year while sharing custody of
Beatrice. Since her separation, the press, especially the tabloids, developed a war against Heather- prompting her to fight
back to protect Beatrice and her reputation with her charity work. In 2009, Heather opened up her first vegan restaurant,
V-Bites. In 2011, Heather started training for the Sochi 2014 Paralympics but was dropped out in 2013 for not meeting
the regulation requirements of her equipment. Heather switched to speed ski racer and set the world record as the fastest
disabled woman. Heather became a reality contestant on 'The Jump' and wants to compete in the 2018 Paralympics in Korea while
dividing her time in England and Austria.